Profiling with oprofile

Hello group!

I tried oprofile with [1] and got interresting

= Preparations =

First start oprofile as root (required) with


Disable the kernel image (only needed for kerenl profiling which we do
not), enable “per application profiles” and let the remaining options
disabled and start the profiler.
On a second shell prepare (as root again) a call to opcontrol to get a
exact shot of my symple run:

opcontrol --session=some_session_name

This will save all previous data to session “some_session_name”. To be
exact, the generic session “current” will be saved to that name, all
counters reset and a new session “current” will be created.
In a third shell (screen is your friend) prepare to start the FM

$ ./ -f89.2

Note: Until now we have a running profiler which dumps data about the
whole system to the “current” session, a prepared command to create a
new session an a command line for a program ready to run.

= Profiling =

Profiling is easy:

  • Start the programm
  • Start a new session: # opcontrol --session=some_session_name
  • Listen and/or watch GNURadio do its work for a reasonable time, say 1
    minute [2]
  • Save all your recorded data in new session: # opcontrol
  • Stop the programm (^C)

= Analysis =

== opreport ==

opreport gives us info about the data we collected. Without a session
the “current” session is used, other sessions can be examined with
appended “session:my_session_name”. To get statistics for a certain
binary, just add the path to that binary. For GNURadio the binary is
python which calls GNURadio as library. The option -r reverses sorting,
printing most active parts last. The option -l lists all symbols with
the corresponding data (performance counters and percentage)

$ opreport -rl session:gnuradio_wfm_nogui_1 /usr/lib/python

== opannotate ==

What follows is numbers from a calculation that someone left in the text.
/*
# Relaxed crystal structures (calculated, ±5 kJ/mol per atom)

HoTc2
Space group P6_3/mmc (No. 194), 12 atoms in the conventional cell
Cell: a = 5.336 Å, c = 8.785 Å
Ho ×4 at 0.3333 0.6667 0.4376; neighbours 12 Tc at 3.13 Å, 4 Ho at 3.27–3.30 Å
Tc ×2 at 0.0000 0.0000 0.5000; neighbours 6 Tc at 2.71 Å, 6 Ho at 3.13 Å
Tc ×6 at 0.8289 0.1711 0.2500; neighbours 6 Tc at 2.60–2.74 Å, 6 Ho at 3.13 Å
Volume 54.2 Å³ per formula unit, formation energy -62 kJ/mol

---

HoTe3
Space group Cmcm (No. 63), 16 atoms in the conventional cell
Cell: a = 4.289 Å, b = 25.131 Å, c = 4.290 Å
Ho ×4 at 0.0000 0.8306 0.2500; neighbours 9 Te at 3.14–3.26 Å, 4 Ho at 4.29 Å
Te ×4 at 0.5000 0.5717 0.2500; neighbours 4 Te at 3.03 Å, 2 Ho at 3.26 Å
Te ×4 at 0.5000 0.9280 0.2500; neighbours 4 Te at 3.03 Å, 2 Ho at 3.25 Å
Te ×4 at 0.0000 0.7056 0.2500; neighbours 5 Ho at 3.14–3.17 Å
Volume 115.6 Å³ per formula unit, formation energy -418 kJ/mol


# Relaxed crystal structures (±4 kJ/mol per atom)

### Ho2Te3
Space group Fddd (No. 70), 80 atoms in the conventional cell, origin choice 2
Cell: a = 8.631 Å, b = 12.154 Å, c = 25.818 Å
Ho ×16 at 0.1250 0.1250 0.7084; neighbours 6 Te at 3.04 Å, 8 Ho at 4.29–4.33 Å
Ho ×16 at 0.6250 0.6250 0.3739; neighbours 6 Te at 3.03–3.05 Å, 7 Ho at 4.29–4.33 Å
Te ×16 at 0.3742 0.6250 0.6250; neighbours 4 Ho at 3.04 Å
Te ×32 at 0.3732 0.6257 0.2922; neighbours 4 Ho at 3.03–3.05 Å
Volume 169.3 Å³ per formula unit, formation energy -795 kJ/mol

### HoTl3Te6
Space group P1 (No. 1), 10 atoms in the conventional cell
Cell: a = 5.780 Å, b = 6.924 Å, c = 9.161 Å, α = 103.09 °, β = 94.34 °, γ = 107.32 °
Ho ×1 at 0.2225 0.0021 0.1322; neighbours 7 Te at 3.03–3.86 Å, 3 Tl at 3.72–4.11 Å
Tl ×1 at 0.9372 0.3012 0.5568; neighbours 4 Te at 3.18–3.48 Å
Tl ×1 at 0.3340 0.8279 0.4789; neighbours 3 Te at 3.21–3.32 Å, 1 Tl at 3.34 Å, 1 Ho at 3.72 Å
Tl ×1 at 0.8592 0.5030 0.2189; neighbours 4 Te at 3.09–3.51 Å, 1 Tl at 3.34 Å, 2 Ho at 3.76–4.11 Å
Te ×1 at 0.4314 0.3858 0.3994; neighbours 1 Ho at 3.03 Å, 4 Tl at 3.09–3.43 Å
Te ×1 at 0.7248 0.9535 0.2430; neighbours 2 Ho at 3.07–3.14 Å, 3 Tl at 3.18–3.40 Å
Te ×1 at 0.6057 0.2516 0.8552; neighbours 4 Te at 2.82–3.13 Å, 2 Tl at 3.38–3.48 Å, 1 Ho at 3.86 Å
Te ×1 at 0.8383 0.7037 0.8470; neighbours 3 Te at 2.80–3.10 Å, 1 Ho at 3.16 Å
Te ×1 at 0.3915 0.7853 0.8323; neighbours 3 Te at 2.80–3.10 Å, 1 Ho at 3.19 Å, 1 Tl at 3.32 Å
Te ×1 at 0.1555 0.2861 0.9364; neighbours 2 Te at 2.82–3.13 Å, 1 Ho at 3.03 Å, 1 Tl at 3.51 Å
Volume 336.8 Å³ per formula unit, formation energy -365 kJ/mol

### HoUTe6
Space group Amm2 (No. 38), 16 atoms in the conventional cell
Cell: a = 4.325 Å, b = 4.322 Å, c = 25.002 Å
Ho ×2 at 0.5000 0.5000 0.3325; neighbours 9 Te at 3.18–3.24 Å, 4 Ho at 4.32 Å
U ×2 at 0.0000 0.0000 0.1669; neighbours 9 Te at 3.21–3.22 Å, 4 U at 4.32 Å
Te ×2 at 0.0000 0.5000 0.0713; neighbours 4 Te at 3.06 Å, 2 U at 3.22 Å
Te ×2 at 0.5000 0.0000 0.4284; neighbours 4 Te at 3.06 Å, 2 Ho at 3.23 Å
Te ×2 at 0.0000 0.0000 0.2953; neighbours 4 Ho at 3.20 Å, 1 U at 3.21 Å
Te ×2 at 0.5000 0.5000 0.2055; neighbours 1 Ho at 3.18 Å, 4 U at 3.21 Å
Te ×2 at 0.0000 0.5000 0.4288; neighbours 4 Te at 3.06 Å, 2 Ho at 3.24 Å
Te ×2 at 0.5000 0.0000 0.0712; neighbours 4 Te at 3.06 Å, 2 U at 3.22 Å
Volume 233.7 Å³ per formula unit, formation energy -746 kJ/mol

### HoUTe3
Space group Pnma (No. 62), 20 atoms in the conventional cell
Cell: a = 11.945 Å, b = 4.238 Å, c = 11.947 Å
*/

Another really useful tool: opannotate. It locates the corresponding
source code via symbol tables and adds information about runtime.
It can produce annotated assembler code, or, when the binaries are not
stripped, annotated C/C++ code. Quite nice. Just add -o
my_output_directory to tell it where to store the annotated code (no, it
wont mess with the originals :-)), and of course the binary, we want our
date to be relative to the program that was running, not the whole

$ mkdir annotated
$ opannotate -D smart session:gnuradio_wfm_nogui_1 --source -o annotated

Voilà! Have a look at the files in the annotated directory. You’ll find
something like that from
gr-build/gnuradio-core/src/lib/filter/float_dotprod_sse.S :

414  1.3286 :        mulps   (%edx), %xmm0 /* .loop2 total:   7982

25.6154 */ 1054 3.3824 : addps %xmm2, %xmm6
71 0.2278 : movaps 0x20(%eax), %xmm2
587 1.8838 : mulps 0x10(%edx), %xmm1
1318 4.2296 : addps %xmm3, %xmm7
159 0.5103 : movaps 0x30(%eax), %xmm3
334 1.0719 : mulps 0x20(%edx), %xmm2
1261 4.0467 : addps %xmm0, %xmm4
262 0.8408 : movaps 0x40(%eax), %xmm0
203 0.6515 : mulps 0x30(%edx), %xmm3

and so on.

You see, .loop2 in float_dotprod_sse.S has quite a lot to do.

= Interpreting data =

oprofile is a statistical profiler, so the gathered data is not exact.
You probably don’t want to rely too much on fractional portions of
numbers given. But it gives a good overview.

= Results from ./ =

I let ./ run for one minute, and the most
interresting symbols where:

1929 6.1904 .loop1
2503 8.0325
gr_fir_ccf_simd::filter(std::complex const*)
5656 18.1509 .loop2
5720 18.3563 gr_fast_atan2f(float, float)
7982 25.6154 .loop2

Which add up to some 76 percent of run time.

  • .loop1 is in gnuradio-core/src/lib/filter/fcomplex_dotprod_sse.S
  • gr_fir_ccf_simd::filter(std::complex const*) is in
  • first .loop2 (18.1509) is in
  • gr_fast_atan2f(float, float) is in
  • second .loop2 () is in


[1] the FM receiver that runs on my PIII 450 without hiccups…
[2] oprofile is a statistical profiling system: It has a look at the
system from time to time, resulting in statistical data, preferably
from a long time period to get reasonable good results.

Engineers motto: cheap, good, fast: choose any two
Patrick S.
Student of Telematik, Techn. University Graz, Austria

On Wed, Jun 07, 2006 at 09:20:13PM +0200, Patrick S. wrote:

Hello group!

I tried oprofile with [1] and got interresting results.

Thanks for the nice write up. Oprofile is a great tool.
